Input:
# Relaxed crystal structures (computed, ±0.7 kcal/mol per atom)

### KBaLaMnO6
Space group F-43m (No. 216), 40 atoms in the conventional cell
Cell: a = 8.391 Å
K ×4; neighbours 12 O at 2.98 Å
Ba ×4; neighbours 12 O at 2.98 Å
La ×4; neighbours 6 O at 2.34 Å
Mn ×4; neighbours 6 O at 1.86 Å
O ×24; neighbours 1 Mn at 1.86 Å, 1 La at 2.34 Å, 2 Ba at 2.98 Å, 2 K at 2.98 Å
Volume 147.7 Å³ per formula unit, formation energy -513 kcal/mol

### CaCu3Cr4O12
Space group Im-3 (No. 204), 40 atoms in the conventional cell
Cell: a = 7.212 Å
Ca ×2; neighbours 12 O at 2.55 Å
Cr ×8; neighbours 6 O at 1.93 Å
Cu ×6; neighbours 4 O at 1.88 Å
O ×24; neighbours 1 Cu at 1.88 Å, 2 Cr at 1.93 Å, 1 Ca at 2.55 Å
Volume 187.6 Å³ per formula unit, formation energy -844 kcal/mol

* * *

LiFeS2O8 polymorphs (calculated, ±1.9 kcal/mol)

A) P1, 145.0 Å³ per formula unit, energy above the lowest 4.6 kcal/mol; a = 8.207 Å, b = 8.210 Å, c = 8.798 Å, α = 117.5 °, β = 90.0 °, γ = 119.9 °
   Li: 4 to 6 O at 1.87–2.17 Å
   Fe: 6 O at 1.91–2.09 Å
   S: 4 O at 1.42–1.51 Å
   O: 1 S at 1.42–1.51 Å, 0 to 2 Li at 1.87–2.17 Å, 0 to 1 Fe at 1.91–2.09 Å

B) P1, 145.8 Å³ per formula unit, energy above the lowest 2.3 kcal/mol; a = 8.214 Å, b = 8.234 Å, c = 8.818 Å, α = 90.5 °, β = 117.3 °, γ = 119.9 °
   Li: 4 to 6 O at 1.89–2.40 Å
   Fe: 6 O at 1.94–2.08 Å
   S: 4 O at 1.43–1.50 Å
   O: 1 S at 1.43–1.50 Å, 0 to 1 Fe at 1.94–2.08 Å, 0 to 2 Li at 1.89–2.40 Å

C) Pc, 135.7 Å³ per formula unit, energy above the lowest 2.2 kcal/mol; a = 9.128 Å, b = 8.919 Å, c = 13.340 Å, β = 90.3 °
   Li: 5 to 6 O at 1.88–2.42 Å
   Fe: 6 O at 1.93–2.06 Å
   S: 4 O at 1.41–1.51 Å
   O: 1 S at 1.41–1.51 Å, 0 to 1 Fe at 1.93–2.06 Å, 0 to 2 Li at 1.88–2.42 Å

D) P2_1, 132.8 Å³ per formula unit, energy above the lowest 0.0 kcal/mol; a = 4.772 Å, b = 8.351 Å, c = 6.695 Å, β = 95.4 °
   Li: 5 O at 1.85–2.23 Å
   Fe: 6 O at 1.98–2.04 Å
   S: 4 O at 1.43–1.49 Å
   O: 1 S at 1.43–1.49 Å, 0 to 1 Fe at 1.98–2.04 Å, 0 to 1 Li at 1.85–2.23 Å

* * *

Mixtures of solids and their lowest-energy products at 0 K

2 FeS + GeS2 -> Fe2GeS4   -0.33 ± 0.16 eV
AsF3 + Ti -> As + TiF3   -5.36 ± 0.1 eV
K2S + 2 SnS2 -> K2Sn2S5   -1.47 ± 0.2 eV
TaF5 + Pb: no products of lower energy found
Pm2O3 + Sc2O3: no products of lower energy found
IrF3 + ZrF4: no products of lower energy found
LaCl3 + Ag: no products of lower energy found
5 UO3 + 10 Al -> 3 Al2O3 + 2 UAl2 + 3 UO2   -23.84 ± 0.6 eV
Sb2Se3 + Ag: no products of lower energy found
ZnSe + Hg: no products of lower energy found

* * *

Relaxed crystal structure (±0.03 eV per atom)

### Li2FeSi4O11
Space group I4 (No. 79), 72 atoms in the conventional cell
Cell: a = 10.282 Å, c = 7.720 Å
Li ×8 at 0.1143 0.1662 0.4894
Fe ×2 at 0.5000 0.5000 0.7161
Fe ×2 at 0.5000 0.5000 0.2460
Si ×8 at 0.9752 0.3034 0.1978
Si ×8 at 0.9751 0.2999 0.8094
O ×2 at 0.5000 0.5000 0.4747
O ×2 at 0.5000 0.5000 0.0193
O ×8 at 0.9250 0.1717 0.2812
O ×8 at 0.9213 0.1669 0.7264
O ×8 at 0.0310 0.2864 0.0032
O ×8 at 0.0950 0.3570 0.3162
O ×8 at 0.0894 0.3587 0.6874
Volume 204.0 Å³ per formula unit, formation energy -48.52 eV per formula unit

* * *

Relaxed crystal structures (±1.2 kcal/mol per atom)

### Li2Fe2Si4O11
Space group P-1 (No. 2), 38 atoms in the conventional cell
Cell: a = 6.996 Å, b = 7.220 Å, c = 9.333 Å, α = 105.20 °, β = 98.76 °, γ = 92.17 °
Li ×2; neighbours 4 O at 1.95–2.01 Å
Li ×2; neighbours 4 O at 1.87–1.99 Å
Fe ×2; neighbours 5 O at 2.02–2.52 Å
Fe ×2; neighbours 4 O at 1.98–2.11 Å

To do:
Count the lines above that hold "UAl2".

Result:
1